== Given ==
____________
Conformers of CS(=O)(=O)CC(=O)c1cccc(F)c1 (computed, isolated molecules, atoms numbered as in the SMILES, hydrogens last, ±0.4 kJ/mol)

conformer: shape | energy above the lowest (kJ/mol)
1: C1-S2-C5-C6 -62°; S2-C5-C6-O7 85°; C5-C6-C8-C9 15° | 0.00
2: C1-S2-C5-C6 -64°; S2-C5-C6-O7 84°; C5-C6-C8-C9 -165° | 1.29
3: C1-S2-C5-C6 -65°; S2-C5-C6-O7 30°; C5-C6-C8-C9 -8° | 9.23
____________

== Exercise ==
Count the lines above that hold "energy".

== Solution ==
1

I have a GoView with about 1000 GoObjects on it, more or less evenly distributed within a circle centered in the view, but with significant overlapping.
I am writing a declutter algorithm to allow the user to hover over a congested spot, "explode" those objects under the mouse, and then be able to hover on one of the exploded objects to get a tooltip.
I am using the ForceDirectedLayout to do this.
Basically, when the mouse hovers over the view, I check to see how many objects are within a small square around the mouse (PickObjectsInRectangle). If more than one, then I move the found objects into a new layer, and use ForceDirectedLayout to rearrange them and spread them out nicely.
I have "built a fence" around the display area with a max charge of 2500. I have spent several days playing with the Electrical Charge/Field methods and have come up with a set that does a reasonably good job - except for one problem.
When there are a number of nodes involved, one or more of the objects gets shot out of the lower right of the view and given X and/or Y coordinates of 50,000+ and the view's underlying document is expanded to fit the new coords. The view's DisplayRectangle is NOT altered so it looks fine except for the blown-out objects.
I have found that if I detect this situation by looping through the objects after the layout and looking for coordinates out of range, and then manually moving each out-of-range node back to the center of the chart, and then redo the forcedirected layout, then it works fine.
I have seen in another thread that you recommended doing a TreeLayout first and then a forceDirected layout.
Is that a good idea here?
Or is there something that I can set that will prevent the ForceDirected algorithm from exploding objects out into never-never land?
Setting the Document.AllowResize = false has no effect.
The other forum topic you mention deals with how to get force-directed layout to work more quickly when all of the nodes start off at about the same location. We have greatly improved how GoLayoutForceDirected handles this case in version 3.0, so that you won’t have to use that GoLayoutTree hack.
I think what you are seeing is the occasional case where the overlapping nodes cause the repulsive force to be extremely large, resulting in a overly large displacement. We have also fixed this problem in version 3.0.
Version 3.0 is currently in beta test. I don’t know when it will be generally available. If you are a customer with a support subscription, you should have gotten e-mail about 3.0 beta last month.